Data:
# Relaxed crystal structures (computed, ±0.05 eV/atom)

### Mg14CSb
Space group P1 (No. 1), 16 atoms in the conventional cell
Cell: a = 6.253 Å, b = 6.305 Å, c = 10.367 Å, α = 90.01 °, β = 90.26 °, γ = 119.65 °
Mg ×1 at 0.6964 0.8832 0.8899; neighbours 1 C at 2.22 Å, 11 Mg at 3.04–3.24 Å
Mg ×1 at 0.6710 0.8580 0.3792; neighbours 9 Mg at 3.08–3.24 Å, 2 Sb at 3.09–3.22 Å
Mg ×1 at 0.6917 0.3810 0.8739; neighbours 12 Mg at 3.07–3.25 Å
Mg ×1 at 0.6845 0.3712 0.3794; neighbours 10 Mg at 3.10–3.23 Å, 2 Sb at 3.12 Å
Mg ×1 at 0.1884 0.8817 0.8907; neighbours 1 C at 2.22 Å, 11 Mg at 3.05–3.25 Å
Mg ×1 at 0.1800 0.8602 0.3820; neighbours 9 Mg at 3.08–3.23 Å, 2 Sb at 3.11–3.19 Å
Mg ×1 at 0.8509 0.2017 0.6271; neighbours 1 Sb at 3.12 Å, 11 Mg at 3.12–3.27 Å
Mg ×1 at 0.8648 0.2193 0.1331; neighbours 1 C at 2.17 Å, 9 Mg at 3.10–3.24 Å, 1 Sb at 3.10 Å
Mg ×1 at 0.3531 0.7075 0.6378; neighbours 11 Mg at 3.13–3.21 Å, 1 Sb at 3.23 Å
Mg ×1 at 0.1904 0.3773 0.8884; neighbours 1 C at 2.21 Å, 11 Mg at 3.10–3.27 Å
Mg ×1 at 0.3505 0.2022 0.6280; neighbours 1 Sb at 3.12 Å, 11 Mg at 3.12–3.26 Å
Mg ×1 at 0.3584 0.2151 0.1336; neighbours 1 C at 2.17 Å, 9 Mg at 3.10–3.25 Å, 1 Sb at 3.14 Å
Mg ×1 at 0.8516 0.7048 0.6326; neighbours 12 Mg at 3.07–3.24 Å
Mg ×1 at 0.8576 0.7161 0.1273; neighbours 1 C at 2.19 Å, 10 Mg at 3.04–3.23 Å
Sb ×1 at 0.1825 0.3679 0.3823; neighbours 11 Mg at 3.09–3.23 Å
C ×1 at 0.0283 0.0531 0.0148; neighbours 6 Mg at 2.17–2.22 Å
Volume 355.2 Å³ per formula unit, formation energy 0.048 eV/atom

### Mg14SiC
Space group P1 (No. 1), 16 atoms in the conventional cell
Cell: a = 6.079 Å, b = 6.102 Å, c = 10.869 Å, α = 77.00 °, β = 84.02 °, γ = 60.87 °
Mg ×1 at 0.1384 0.6771 0.8196; neighbours 9 Mg at 2.98–3.28 Å, 2 Si at 3.13 Å
Mg ×1 at 0.6396 0.3696 0.4153; neighbours 1 C at 2.20 Å, 10 Mg at 2.98–3.40 Å
Mg ×1 at 0.6305 0.6347 0.9004; neighbours 1 Si at 2.81 Å, 10 Mg at 3.08–3.32 Å
Mg ×1 at 0.6559 0.9135 0.3351; neighbours 1 C at 2.17 Å, 10 Mg at 3.05–3.31 Å
Mg ×1 at 0.1304 0.1295 0.9052; neighbours 1 Si at 2.82 Å, 10 Mg at 3.08–3.28 Å
Mg ×1 at 0.1472 0.4003 0.3495; neighbours 1 C at 2.18 Å, 10 Mg at 3.06–3.36 Å
Mg ×1 at 0.7589 0.8752 0.6143; neighbours 1 C at 2.16 Å, 10 Mg at 2.96–3.32 Å, 1 Si at 3.13 Å
Mg ×1 at 0.8814 0.8041 0.0766; neighbours 1 Si at 2.84 Å, 11 Mg at 3.06–3.36 Å
Mg ×1 at 0.2802 0.3480 0.6279; neighbours 1 C at 2.17 Å, 1 Si at 2.93 Å, 10 Mg at 2.96–3.24 Å
Mg ×1 at 0.3880 0.3013 0.0759; neighbours 1 Si at 2.80 Å, 11 Mg at 3.06–3.26 Å
Mg ×1 at 0.7794 0.3559 0.6726; neighbours 1 Si at 2.64 Å, 9 Mg at 2.98–3.40 Å
Mg ×1 at 0.8861 0.2742 0.1605; neighbours 11 Mg at 3.03–3.31 Å
Mg ×1 at 0.2648 0.8979 0.5387; neighbours 1 C at 2.19 Å, 10 Mg at 3.08–3.40 Å
Mg ×1 at 0.3646 0.7679 0.1736; neighbours 11 Mg at 3.03–3.30 Å
Si ×1 at 0.5986 0.1208 0.8544; neighbours 9 Mg at 2.64–3.14 Å
C ×1 at 0.4559 0.1297 0.4805; neighbours 6 Mg at 2.16–2.20 Å
Volume 343.2 Å³ per formula unit, formation energy 0.102 eV/atom

### Mg6SiC
Space group Pm (No. 6), 8 atoms in the conventional cell
Cell: a = 5.822 Å, b = 3.965 Å, c = 7.068 Å, β = 110.79 °
Mg ×1 at 0.9135 0.5000 0.1359; neighbours 2 C at 2.57 Å, 9 Mg at 2.80–3.47 Å, 1 Si at 2.86 Å
Mg ×1 at 0.4818 0.5000 0.2262; neighbours 2 C at 2.35 Å, 7 Mg at 2.80–3.14 Å
Mg ×1 at 0.3006 0.5000 0.5738; neighbours 1 Si at 2.89 Å, 8 Mg at 3.00–3.23 Å
Mg ×1 at 0.6659 0.0000 0.8301; neighbours 1 C at 2.24 Å, 2 Si at 2.66 Å, 7 Mg at 2.78–3.24 Å

Task:
Write out the line further up that has "3.08–3.23 Å,".

Answer:
Mg ×1 at 0.1800 0.8602 0.3820; neighbours 9 Mg at 3.08–3.23 Å, 2 Sb at 3.11–3.19 Å